How many lines below contain "mmm"?

'''
# Crystal structures (calculated, machine-learned potential, ±0.05 eV per atom)

### MgVAs2O7
Space group P2_1/c (No. 14), 44 atoms in the conventional cell
Cell: a = 7.784 Å, b = 7.980 Å, c = 10.446 Å, β = 121.65 °
Mg ×4 at 0.7306 0.0702 0.1185
V ×4 at 0.1869 0.9467 0.2945
As ×4 at 0.5315 0.7783 0.2338
As ×4 at 0.9476 0.7141 0.0254
O ×4 at 0.2464 0.6831 0.9317
O ×4 at 0.6373 0.6030 0.2186
O ×4 at 0.5197 0.9237 0.1144
O ×4 at 0.6775 0.8361 0.4190
O ×4 at 0.9924 0.9102 0.6789
O ×4 at 0.3093 0.7447 0.7209
O ×4 at 0.9366 0.5930 0.6093
Volume 138.1 Å³ per formula unit, formation energy -22.32 eV per formula unit

---

### Mg3V3As4O16
Space group Pc (No. 7), 52 atoms in the conventional cell
Cell: a = 9.091 Å, b = 5.053 Å, c = 15.096 Å, β = 109.28 °
Mg ×2 at 0.7265 0.1928 0.2287
Mg ×2 at 0.3845 0.9540 0.2937
Mg ×2 at 0.9772 0.2037 0.4839
V ×2 at 0.7787 0.3019 0.6218
V ×2 at 0.2515 0.4217 0.3766
V ×2 at 0.5526 0.8841 0.5020
As ×2 at 0.9298 0.7200 0.3459
As ×2 at 0.6131 0.3588 0.3956
As ×2 at 0.4408 0.6305 0.1122
As ×2 at 0.0382 0.7849 0.6542
O ×2 at 0.1961 0.2187 0.2563
O ×2 at 0.1751 0.7161 0.9473
O ×2 at 0.5791 0.1606 0.2973
O ×2 at 0.8862 0.0529 0.1715
O ×2 at 0.4302 0.3379 0.7204
O ×2 at 0.3958 0.2842 0.9092
O ×2 at 0.9099 0.4431 0.9357
O ×2 at 0.7955 0.4156 0.7486
O ×2 at 0.5806 0.8962 0.1169
O ×2 at 0.4467 0.2061 0.4151
O ×2 at 0.0988 0.0529 0.0780
O ×2 at 0.9735 0.4721 0.6221
O ×2 at 0.8884 0.9610 0.8533
O ×2 at 0.6184 0.3981 0.0968
O ×2 at 0.7338 0.8603 0.9924
O ×2 at 0.0988 0.3073 0.8247
Volume 327.3 Å³ per formula unit, formation energy -54.75 eV per formula unit

---

### MgV4As2O13
Space group P1 (No. 1), 20 atoms in the conventional cell
Cell: a = 5.063 Å, b = 5.242 Å, c = 8.725 Å, α = 97.31 °, β = 90.19 °, γ = 99.80 °
Mg ×1 at 0.5400 0.7971 0.1913
V ×1 at 0.1280 0.0656 0.3631
V ×1 at 0.7337 0.3990 0.2907
V ×1 at 0.9709 0.2555 0.6798
V ×1 at 0.4770 0.5249 0.9097
As ×1 at 0.4399 0.7743 0.5789
As ×1 at 0.0468 0.0038 0.0064
O ×1 at 0.4764 0.1028 0.3085
O ×1 at 0.9342 0.7736 0.3035
O ×1 at 0.9379 0.3084 0.4689
O ×1 at 0.7470 0.3999 0.7763
O ×1 at 0.5791 0.4455 0.0983
O ×1 at 0.2922 0.5691 0.7038
O ×1 at 0.1745 0.1910 0.8704
O ×1 at 0.7237 0.8782 0.9768
O ×1 at 0.0355 0.2110 0.1747
O ×1 at 0.2443 0.0064 0.5676
O ×1 at 0.7418 0.9061 0.6526
O ×1 at 0.4522 0.6064 0.4016
O ×1 at 0.2301 0.7713 0.0275
Volume 226.3 Å³ per formula unit, formation energy -43.62 eV per formula unit

---

### MgWAsO5
Space group P2_1 (No. 4), 32 atoms in the conventional cell
Cell: a = 5.660 Å, b = 9.181 Å, c = 7.968 Å, β = 90.01 °
Mg ×2 at 0.7485 0.1359 0.6515
Mg ×2 at 0.7569 0.3716 0.1368
As ×2 at 0.1902 0.3129 0.3114
As ×2 at 0.3099 0.1835 0.8243
W ×2 at 0.0196 0.4784 0.7461
W ×2 at 0.5249 0.0224 0.2335
O ×2 at 0.2554 0.5526 0.5764
O ×2 at 0.2415 0.9617 0.0880
O ×2 at 0.0463 0.4708 0.2626
O ×2 at 0.4518 0.0281 0.7605
O ×2 at 0.5196 0.2064 0.1527
O ×2 at 0.0147 0.2903 0.6710
O ×2 at 0.9932 0.2084 0.1967
O ×2 at 0.5049 0.2935 0.7122
O ×2 at 0.7393 0.5415 0.6129
O ×2 at 0.7609 0.9419 0.0698
Volume 103.5 Å³ per formula unit, formation energy -16.17 eV per formula unit

---

### MgPt5As
Space group P4/mmm (No. 123), 7 atoms in the conventional cell
Cell: a = 3.924 Å, c = 7.043 Å
Mg ×1 at 0.5000 0.5000 0.0000
As ×1 at 0.0000 0.0000 0.5000
Pt ×1 at 0.0000 0.0000 0.0000
Pt ×4 at 0.5000 0.0000 0.2794
Volume 108.5 Å³ per formula unit, formation energy -3.12 eV per formula unit

---

### Mg4Rh7As6
Space group Im-3m (No. 229), 34 atoms in the conventional cell
'''

1